Starting at the line with "0.2960; neighbours", write out the rest of the lines further on.

+++
## Relaxed crystal structures (calculated, ±0.05 eV/atom)

MgCu3CrSe4
Space group P-43m (No. 215), 9 atoms in the conventional cell
Cell: a = 5.713 Å
Mg ×1 at 0.5000 0.5000 0.5000; neighbours 4 Se at 2.54 Å
Cr ×1 at 0.0000 0.0000 0.0000; neighbours 4 Se at 2.41 Å
Cu ×3 at 0.0000 0.5000 0.0000; neighbours 4 Se at 2.45 Å
Se ×4 at 0.2433 0.2433 0.2433; neighbours 1 Cr at 2.41 Å, 3 Cu at 2.45 Å, 1 Mg at 2.54 Å
Volume 186.4 Å³ per formula unit, formation energy -0.495 eV/atom
Same arrangement of atoms: Cu3HgVSe4, Cu3HgInSe4, ZnCoCu3Se4, Cu3HgGaSe4

Cu3MnCr8S16
Space group R3m (No. 160), 84 atoms in the conventional cell
Cell: a = 6.977 Å, c = 34.126 Å
Mn ×3 at 0.6667 0.3333 0.2704; neighbours 4 S at 2.34 Å
Cr ×3 at 0.0000 0.0000 0.2486; neighbours 6 S at 2.38–2.40 Å
Cr ×3 at 0.6667 0.3333 0.0840; neighbours 6 S at 2.38 Å
Cr ×9 at 0.5019 0.0039 0.0016; neighbours 6 S at 2.37–2.39 Å
Cr ×9 at 0.8357 0.6713 0.1654; neighbours 6 S at 2.36–2.39 Å
Cu ×3 at 0.3333 0.6667 0.1043; neighbours 4 S at 2.25 Å
Cu ×3 at 0.3333 0.6667 0.2292; neighbours 4 S at 2.27 Å
Cu ×3 at 0.0000 0.0000 0.0620; neighbours 4 S at 2.25 Å
S ×3 at 0.6667 0.3333 0.2016; neighbours 1 Mn at 2.35 Å, 3 Cr at 2.39 Å
S ×3 at 0.3333 0.6667 0.0384; neighbours 1 Cu at 2.25 Å, 3 Cr at 2.39 Å
S ×9 at 0.8487 0.6973 0.2940; neighbours 1 Mn at 2.34 Å, 3 Cr at 2.39 Å
S ×9 at 0.5096 0.0192 0.1261; neighbours 1 Cu at 2.26 Å, 3 Cr at 2.38 Å
S ×3 at 0.3333 0.6667 0.2960; neighbours 1 Cu at 2.28 Å, 3 Cr at 2.39 Å
S ×3 at 0.0000 0.0000 0.1279; neighbours 1 Cu at 2.25 Å, 3 Cr at 2.36 Å
S ×9 at 0.1565 0.3131 0.2065; neighbours 1 Cu at 2.27 Å, 3 Cr at 2.38–2.39 Å
S ×9 at 0.8230 0.6461 0.0412; neighbours 1 Cu at 2.25 Å, 3 Cr at 2.37–2.39 Å
Volume 479.6 Å³ per formula unit, formation energy -0.832 eV/atom
Same arrangement of atoms: Zn3MnCr8Se16, Co3NiCr8S16, Zn3CdAl8S16, Zn3Cr8FeS16

Cu2CrN3
Space group Cmc2_1 (No. 36), 24 atoms in the conventional cell
Cell: a = 8.875 Å, b = 5.331 Å, c = 5.354 Å
Cr ×4 at 0.0000 0.3383 0.4415; neighbours 4 N at 1.73–1.84 Å
Cu ×8 at 0.1519 0.1828 0.9965; neighbours 4 N at 1.96–2.00 Å
N ×8 at 0.1585 0.1672 0.3622; neighbours 1 Cr at 1.73 Å, 3 Cu at 1.96–2.00 Å
N ×4 at 0.0000 0.3563 0.7856; neighbours 2 Cr at 1.83–1.84 Å, 2 Cu at 1.99 Å
Volume 63.3 Å³ per formula unit, formation energy 0.325 eV/atom

Cu2Cr3NbS8
Space group P2_1 (No. 4), 56 atoms in the conventional cell
Cell: a = 6.967 Å, b = 11.665 Å, c = 11.473 Å, β = 93.89 °
Nb ×2 at 0.1908 0.6720 0.9066; neighbours 6 S at 2.28–2.86 Å
Nb ×2 at 0.6836 0.8341 0.6312; neighbours 6 S at 2.33–2.72 Å
Cr ×2 at 0.0540 0.1913 0.6132; neighbours 6 S at 2.38–2.53 Å
Cr ×2 at 0.5583 0.3271 0.8691; neighbours 6 S at 2.33–2.57 Å
Cr ×2 at 0.4657 0.9576 0.8439; neighbours 6 S at 2.37–2.47 Å
Cr ×2 at 0.3050 0.4732 0.6365; neighbours 6 S at 2.36–2.48 Å
Cr ×2 at 0.9567 0.9623 0.8646; neighbours 6 S at 2.34–2.60 Å
Cr ×2 at 0.8107 0.4655 0.6495; neighbours 6 S at 2.35–2.47 Å
Cu ×2 at 0.6576 0.6664 0.9073; neighbours 6 S at 2.29–2.84 Å
Cu ×2 at 0.5132 0.2152 0.5530; neighbours 4 S at 2.27–2.41 Å
Cu ×2 at 0.1026 0.3211 0.8575; neighbours 5 S at 2.25–2.53 Å
Cu ×2 at 0.1520 0.8176 0.6386; neighbours 5 S at 2.32–2.49 Å
S ×2 at 0.2334 0.8785 0.9685; neighbours 3 Cr at 2.36–2.41 Å, 1 Nb at 2.52 Å
S ×2 at 0.0482 0.3805 0.5242; neighbours 1 Cu at 2.37 Å, 3 Cr at 2.39–2.47 Å, 1 Nb at 2.72 Å
S ×2 at 0.5492 0.1347 0.9488; neighbours 1 Cu at 2.29 Å, 1 Nb at 2.41 Å, 2 Cr at 2.43 Å
+++

S ×3 at 0.3333 0.6667 0.2960; neighbours 1 Cu at 2.28 Å, 3 Cr at 2.39 Å
S ×3 at 0.0000 0.0000 0.1279; neighbours 1 Cu at 2.25 Å, 3 Cr at 2.36 Å
S ×9 at 0.1565 0.3131 0.2065; neighbours 1 Cu at 2.27 Å, 3 Cr at 2.38–2.39 Å
S ×9 at 0.8230 0.6461 0.0412; neighbours 1 Cu at 2.25 Å, 3 Cr at 2.37–2.39 Å
Volume 479.6 Å³ per formula unit, formation energy -0.832 eV/atom
Same arrangement of atoms: Zn3MnCr8Se16, Co3NiCr8S16, Zn3CdAl8S16, Zn3Cr8FeS16

Cu2CrN3
Space group Cmc2_1 (No. 36), 24 atoms in the conventional cell
Cell: a = 8.875 Å, b = 5.331 Å, c = 5.354 Å
Cr ×4 at 0.0000 0.3383 0.4415; neighbours 4 N at 1.73–1.84 Å
Cu ×8 at 0.1519 0.1828 0.9965; neighbours 4 N at 1.96–2.00 Å
N ×8 at 0.1585 0.1672 0.3622; neighbours 1 Cr at 1.73 Å, 3 Cu at 1.96–2.00 Å
N ×4 at 0.0000 0.3563 0.7856; neighbours 2 Cr at 1.83–1.84 Å, 2 Cu at 1.99 Å
Volume 63.3 Å³ per formula unit, formation energy 0.325 eV/atom

Cu2Cr3NbS8
Space group P2_1 (No. 4), 56 atoms in the conventional cell
Cell: a = 6.967 Å, b = 11.665 Å, c = 11.473 Å, β = 93.89 °
Nb ×2 at 0.1908 0.6720 0.9066; neighbours 6 S at 2.28–2.86 Å
Nb ×2 at 0.6836 0.8341 0.6312; neighbours 6 S at 2.33–2.72 Å
Cr ×2 at 0.0540 0.1913 0.6132; neighbours 6 S at 2.38–2.53 Å
Cr ×2 at 0.5583 0.3271 0.8691; neighbours 6 S at 2.33–2.57 Å
Cr ×2 at 0.4657 0.9576 0.8439; neighbours 6 S at 2.37–2.47 Å
Cr ×2 at 0.3050 0.4732 0.6365; neighbours 6 S at 2.36–2.48 Å
Cr ×2 at 0.9567 0.9623 0.8646; neighbours 6 S at 2.34–2.60 Å
Cr ×2 at 0.8107 0.4655 0.6495; neighbours 6 S at 2.35–2.47 Å
Cu ×2 at 0.6576 0.6664 0.9073; neighbours 6 S at 2.29–2.84 Å
Cu ×2 at 0.5132 0.2152 0.5530; neighbours 4 S at 2.27–2.41 Å
Cu ×2 at 0.1026 0.3211 0.8575; neighbours 5 S at 2.25–2.53 Å
Cu ×2 at 0.1520 0.8176 0.6386; neighbours 5 S at 2.32–2.49 Å
S ×2 at 0.2334 0.8785 0.9685; neighbours 3 Cr at 2.36–2.41 Å, 1 Nb at 2.52 Å
S ×2 at 0.0482 0.3805 0.5242; neighbours 1 Cu at 2.37 Å, 3 Cr at 2.39–2.47 Å, 1 Nb at 2.72 Å
S ×2 at 0.5492 0.1347 0.9488; neighbours 1 Cu at 2.29 Å, 1 Nb at 2.41 Å, 2 Cr at 2.43 Å